This is a somewhat entertaining, but mindless game. I'd also consider it a "hack and crash" game.

User Rating: 5.5 | Dungeon Siege PC
This is a somewhat entertaining, but mindless game. Treat it as such and it will be somewhat enjoyable.

Next comes simulation data. The piece continues afterwards.
~~~
# Crystal structures of MgMn8O8F8 (computed, from a machine-learned potential, ±4 kcal/mol)

A) P1, 279.0 Å³ per formula unit, energy above the lowest 9.3 kcal/mol; a = 4.751 Å, b = 4.842 Å, c = 12.145 Å, α = 89.2 °, β = 88.0 °, γ = 87.5 °
   Mg: 3 F at 1.88–1.99 Å, 3 O at 1.93–2.09 Å
   Mn: 3 O at 1.82–2.12 Å, 3 F at 1.96–2.45 Å
   O: 3 Mn at 1.82–2.12 Å, 0 to 1 Mg at 1.93–2.09 Å
   F: 3 Mn at 1.96–2.45 Å, 0 to 1 Mg at 1.88–1.99 Å
B) P1, 276.0 Å³ per formula unit, energy above the lowest 6.5 kcal/mol; a = 4.669 Å, b = 4.812 Å, c = 12.297 Å, α = 87.9 °, β = 88.7 °, γ = 88.4 °
   Mg: 3 F at 1.86–1.98 Å, 3 O at 1.93–2.11 Å
   Mn: 3 O at 1.84–2.10 Å, 3 F at 1.96–2.47 Å
   O: 3 Mn at 1.84–2.10 Å, 0 to 1 Mg at 1.93–2.11 Å
   F: 3 Mn at 1.96–2.47 Å, 0 to 1 Mg at 1.86–1.98 Å
C) P1, 285.7 Å³ per formula unit, energy above the lowest 0.0 kcal/mol; a = 4.830 Å, b = 4.878 Å, c = 12.200 Å, α = 86.6 °, β = 87.4 °, γ = 85.4 °
   Mg: 3 F at 1.88–2.13 Å, 3 O at 1.89–2.29 Å
   Mn: 2 to 3 O at 1.79–2.17 Å, 2 to 3 F at 1.99–2.43 Å, 0 to 1 Mn at 2.81 Å
   O: 2 to 3 Mn at 1.79–2.17 Å, 0 to 1 Mg at 1.89–2.29 Å
   F: 0 to 1 Mg at 1.88–2.13 Å, 2 to 3 Mn at 1.99–2.43 Å
D) P1, 279.6 Å³ per formula unit, energy above the lowest 0.2 kcal/mol; a = 4.743 Å, b = 4.751 Å, c = 12.436 Å, α = 88.5 °, β = 86.3 °, γ = 89.2 °
   Mg: 3 F at 1.88–2.37 Å, 3 O at 1.92–2.19 Å
   Mn: 2 to 3 O at 1.81–2.10 Å, 2 to 3 F at 1.97–2.59 Å, 0 to 1 Mn at 2.80 Å
   O: 2 to 3 Mn at 1.81–2.10 Å, 0 to 1 Mg at 1.92–2.19 Å
   F: 2 to 3 Mn at 1.97–2.59 Å, 0 to 1 Mg at 1.88–2.37 Å

---

# Crystal structures of MgMn5O9F (±2 kcal/mol)

1) P1, 177.3 Å³ per formula unit, energy above the lowest 15.6 kcal/mol
   Mg: 1 F at 2.00 Å, 5 O at 2.12–2.16 Å
   Mn: 5 to 6 O at 1.87–2.13 Å, 0 to 1 F at 2.11–2.30 Å
   O: 3 Mn at 1.87–2.13 Å, 0 to 1 Mg at 2.12–2.16 Å
   F: 1 Mg at 2.00 Å, 3 Mn at 2.11–2.30 Å

2) P1, 178.2 Å³ per formula unit, energy above the lowest 8.0 kcal/mol
   Mg: 1 F at 2.01 Å, 5 O at 2.06–2.16 Å
   Mn: 5 to 6 O at 1.84–2.15 Å, 0 to 1 F at 2.17–2.45 Å
   O: 3 Mn at 1.84–2.15 Å, 0 to 1 Mg at 2.06–2.16 Å
   F: 1 Mg at 2.01 Å, 3 Mn at 2.17–2.45 Å

3) P1, 181.3 Å³ per formula unit, energy above the lowest 0.0 kcal/mol
   Mg: 6 O at 2.06–2.13 Å
   Mn: 5 to 6 O at 1.86–2.27 Å, 0 to 1 F at 1.92–2.27 Å, 0 to 1 Mn at 2.81 Å
   O: 3 Mn at 1.86–2.27 Å, 0 to 1 Mg at 2.06–2.13 Å
   F: 3 Mn at 1.92–2.27 Å

---

# Crystal structures of LiMn6O4F8 (±3 kcal/mol)

A) P1, 219.2 Å³ per formula unit, energy above the lowest 12.2 kcal/mol; a = 4.911 Å, b = 5.758 Å, c = 7.817 Å, α = 85.9 °, β = 86.3 °, γ = 84.9 °
   Li: 2 F at 1.85 Å, 3 O at 2.01–2.22 Å
   Mn: 2 to 5 F at 1.95–2.39 Å, 1 to 3 O at 1.80–2.20 Å
   O: 3 Mn at 1.80–2.20 Å, 0 to 1 Li at 2.01–2.22 Å
   F: 0 to 1 Li at 1.85 Å, 2 to 3 Mn at 1.95–2.39 Å

B) P1, 230.2 Å³ per formula unit, energy above the lowest 22.2 kcal/mol; a = 5.156 Å, b = 5.796 Å, c = 7.890 Å, α = 83.7 °, β = 81.8 °, γ = 82.2 °
   Li: 4 F at 1.87–2.09 Å, 1 O at 1.89 Å
   Mn: 1 to 3 O at 1.79–2.27 Å, 2 to 5 F at 1.90–2.36 Å
   O: 2 to 4 Mn at 1.79–2.27 Å, 0 to 1 Li at 1.89 Å
   F: 0 to 1 Li at 1.87–2.09 Å, 2 to 3 Mn at 1.90–2.36 Å

C) P1, 223.2 Å³ per formula unit, energy above the lowest 12.7 kcal/mol; a = 4.977 Å, b = 5.851 Å, c = 7.729 Å, α = 84.3 °, β = 88.2 °, γ = 85.5 °
   Li: 3 F at 1.84–2.37 Å, 2 O at 1.90–1.98 Å
   Mn: 1 to 3 O at 1.81–2.07 Å, 3 to 5 F at 1.96–2.57 Å
   O: 2 to 3 Mn at 1.81–2.07 Å, 0 to 1 Li at 1.90–1.98 Å
   F: 3 Mn at 1.96–2.57 Å, 0 to 1 Li at 1.84–2.37 Å
~~~

It's classified as an action-rpg, but there's very little rpg feel to it. There's almost no story and no character development. 90% of the game consists soley of hacking away at monsters away from anything resembling civilization and NPCs. At one part of the game you go for nearly 10 hours straight and only see one NCP.

When you are hacking away at monsters it's tough to know if you're close to ending a segment of monster killing or not. Boss fights aren't exactly exciting and a couple bosses are almost impossible to kill.

Another annoying part of this game is leveling your character. The way it's setup is that there are four different classes you can work towards. They are melee, range, chaos, and nature. Nature and chaos are the magic classes. As you gain experience you gain skill levels in your class based on your chosen method of attack. Whichever your primary class is determines how your character stats increase. Whichever class level is highest is your primary class which directs your stat leveling. Therefore, if you have a 25 level melee character that you want to be a hybrid of a melee and nature magic user, you have to level up your nature class until it's above the melee class before you can gain substantial intelligence levels. This makes it incredibly hard to create a hybrid character. However, it's almost impossible not to create hybrids. Characters who are soley magicians have extremely low hitpoints. Once you reach about halfway through the game your mages die all the time. This becomes really really annoying and can sometimes cost you the entire battle. Therefore you are almost forced to level everyone up as melee characters to increase their strength which increases intelligence the most until you are 1/3 or 1/2 the way through the game. Gaining experience isn't an easy task either. There really isn't enough experience to gain. Therefore you have to siphon exp off monster mages who spawn creatures. You've gotta kill at least 300 extrea monsters to be near strong enough to progress in the game. It's a ridiculous system.

Yet another annoyance is the mules in this game. You have to have at least 3 mules to carry around all the crap you pick up. Otherwise you won't have near enough gold to fully equip your crew with the best stuff. However, mules die easily and always run around when the enemy approaches. This makes them tough to track down sometimes while they are dying. Therefore, you are forced to clear out areas before proceeding. This means you have to move two parties instead of one which is such a freak'n waste of time.

The interface of the gameplay is actually pretty good. The camera angle smoothly rotates with mouse location and you can zoom in and out easily. Hotkeys allow you to bring up specified weapon selections or parties with ease. Selling or buying items is quick with a ctrl-click option. Also, picking up items is very easy since there's a hotkey to command your party to automatically pick up stuff in view. I suppose this technology comes at a cost, cause this game crashes a lot.

What follows is a table of results that someone left in the piece.
+++
Crystal structure (computed, ±0.03 eV/atom)

### NaAuF4
Space group I4/mcm (No. 140), 24 atoms in the conventional cell
Cell: a = 5.577 Å, c = 10.404 Å
Na ×4; neighbours 8 F at 2.41 Å
Au ×4; neighbours 4 F at 1.92 Å
F ×16; neighbours 1 Au at 1.92 Å, 2 Na at 2.41 Å
Volume 80.9 Å³ per formula unit, formation energy −1.800 eV/atom
Same arrangement of atoms: LiCuF4, SrPdF4, AgAuF4, SrCrF4


Crystal structure (calculated, from a machine-learned potential, ±0.03 eV per atom)

NaCu3GeSe4
Space group P-43m (No. 215), 9 atoms in the conventional cell
Cell: a = 5.959 Å
Na ×1 at 0.5000 0.5000 0.5000; neighbours 4 Se at 2.82 Å
Cu ×3 at 0.0000 0.5000 0.0000; neighbours 4 Se at 2.51 Å
Ge ×1 at 0.0000 0.0000 0.0000; neighbours 4 Se at 2.34 Å
Se ×4 at 0.2268 0.2268 0.2268; neighbours 1 Ge at 2.34 Å, 3 Cu at 2.51 Å, 1 Na at 2.82 Å
Volume 211.6 Å³ per formula unit, formation energy -3.08 eV per formula unit
Same arrangement of atoms: KCu3MnSe4, RbCu3MnSe4, NaCu3VSe4, MgCu3VSe4


Relaxed crystal structures (computed, ±0.7 kcal/mol per atom)

### Na6MgCo2O6
Space group P1 (No. 1), 15 atoms in the conventional cell
Cell: a = 5.935 Å, b = 5.997 Å, c = 6.021 Å, α = 118.75 °, β = 90.51 °, γ = 90.59 °
Na ×1 at 0.5925 0.4860 0.3569; neighbours 4 O at 2.24–2.35 Å
Na ×1 at 0.5892 0.7849 0.9187; neighbours 4 O at 2.28–2.38 Å
Na ×1 at 0.9189 0.1001 0.2437; neighbours 6 O at 2.33–2.94 Å
Na ×1 at 0.9552 0.8948 0.6434; neighbours 6 O at 2.39–2.79 Å
Na ×1 at 0.9162 0.5359 0.0722; neighbours 5 O at 2.33–2.51 Å
Na ×1 at 0.3034 0.1809 0.9983; neighbours 4 O at 2.31–2.37 Å
Mg ×1 at 0.1397 0.4913 0.6538; neighbours 4 O at 1.96–1.99 Å
Co ×1 at 0.3219 0.8314 0.3086; neighbours 4 O at 1.99–2.02 Å
Co ×1 at 0.6128 0.1922 0.6579; neighbours 4 O at 1.95–2.06 Å
O ×1 at 0.2025 0.5509 0.3641; neighbours 1 Mg at 1.98 Å, 1 Co at 1.99 Å, 5 Na at 2.34–2.94 Å
O ×1 at 0.8063 0.4554 0.6486; neighbours 1 Co at 1.97 Å, 1 Mg at 1.99 Å, 5 Na at 2.24–2.79 Å
O ×1 at 0.1987 0.7974 0.9859; neighbours 1 Mg at 1.98 Å, 1 Co at 1.99 Å, 5 Na at 2.34–2.79 Å
O ×1 at 0.7010 0.1690 0.9593; neighbours 1 Co at 1.95 Å, 6 Na at 2.29–2.39 Å
O ×1 at 0.2669 0.1727 0.6118; neighbours 1 Mg at 1.96 Å, 2 Co at 2.01–2.06 Å, 3 Na at 2.31–2.89 Å
O ×1 at 0.6622 0.8572 0.3371; neighbours 2 Co at 2.02 Å, 5 Na at 2.32–2.45 Å
Volume 187.9 Å³ per formula unit, formation energy -562 kcal/mol

### Mn2AlO4
Space group P2_1/c (No. 14), 28 atoms in the conventional cell
Cell: a = 4.887 Å, b = 10.279 Å, c = 7.659 Å, β = 126.34 °
Mn ×2 at 0.5000 0.5000 0.0000; neighbours 6 O at 1.93–2.24 Å
Mn ×2 at 0.0000 0.5000 0.5000; neighbours 6 O at 1.94–2.25 Å
Mn ×4 at 0.2065 0.2776 0.2361; neighbours 6 O at 2.11–2.39 Å
Al ×4 at 0.6665 0.0877 0.2436; neighbours 4 O at 1.73–1.79 Å
O ×4 at 0.4757 0.0658 0.7267; neighbours 1 Al at 1.79 Å, 3 Mn at 1.93–2.25 Å
O ×4 at 0.0048 0.0867 0.2281; neighbours 1 Al at 1.73 Å, 3 Mn at 1.95–2.24 Å
O ×4 at 0.2690 0.1443 0.0153; neighbours 1 Al at 1.77 Å, 3 Mn at 1.94–2.33 Å
O ×4 at 0.7122 0.1543 0.4724; neighbours 1 Al at 1.77 Å, 3 Mn at 1.97–2.39 Å
Volume 77.5 Å³ per formula unit, formation energy -406 kcal/mol

---

Relaxed crystal structures (±1.2 kcal/mol per atom)

### BiN6Br7F4
Space group P2_1 (No. 4), 72 atoms in the conventional cell
Cell: a = 11.981 Å, b = 11.985 Å, c = 11.993 Å, β = 90.02 °
Bi ×2 at 0.2498 0.9999 0.5001
Bi ×2 at 0.2499 0.5003 0.9998
Br ×2 at 0.9782 0.7661 0.5241
Br ×2 at 0.5216 0.7341 0.0243
Br ×2 at 0.9840 0.4752 0.2287
Br ×2 at 0.4837 0.5248 0.2712
Br ×2 at 0.2743 0.7716 0.2342
+++

I only finished about 2/3 of this game. I would've completed it, but it (ver. 1.11) kept crashing and crashing. I've no will left to finish this already inferior rpg. I'm not sure how to fix the crashing since I've seen so many people report the same problem. I've a year-old system with an ATI x800GTO video card. I can't think of any reason it would crash. The crashes about every 1-2 hours. Sometimes they don't happen at all. About a third of the time it happens when I try to save, so there's almost no way around the crashes. The last ten times I've played this game I've had about five or six crashes total. I loast about a half an hour a piece from each crash.

In conclusion, for such a weak rpg, no matter how nice the UI is, this game is too unstable to be playable. I would suggest that people not even bother trying it.